Qu es un buscador de Dios?
Un buscador de Dios es un individuo cuyo hambre excede su alcance.
Un buscador de Dios es una persona cuya pasin por la presencia de Dios le empuja a perseguir lo imposible con la esperanza de que lo inalcanzable pueda alcanzarle. Un nio persigue a un padre amoroso hasta que, de repente, los fuertes brazos del padre envuelven al perseguidor. El perseguidor se convierte en cautivo; el perseguido, en captor. Pablo lo expres de esta manera: "Persigo para atrapar lo que me apres" (Fil. 3:12).
Job era un buscador de Dios. Dijo: " Oh, si supiera dnde puedo encontrarlo!". David lo era; dijo: "Mi alma te sigue con ahnco". Pablo tambin lo era: "Para conocerlo...." Los caminos apasionados de los buscadores de Dios se pueden rastrear a travs de las pginas de la historia, desde Moiss el tartamudo, David el cantante y Pablo el predicador itinerante, hasta personajes contemporneos como A.W. Tozer, Leonard Ravenhill e innumerables otros que comparten un vnculo comn: un hambre insaciable por conocer a su Seor. Se trata de personas que, por su incansable y apasionada bsqueda de Cristo, a menudo parecen tontas a los ojos de los dems. Sin embargo, habiendo probado su bondad y vislumbrado lo invisible, no podan estar satisfechos con nada menos.
"Debo advertirle que este es un libro peligroso. Si te sientes cmodo y complaciente y quieres seguir as, ni siquiera abras sus pginas!"
-Cindy Jacobs, cofundadora de Generals of Intercession
What is a God Chaser?
A God chaser is an individual who's hunger exceeds his reach.
A God chaser is a person whose passion for God's presence presses him to chase the impossible in hopes that the uncatchable might catch him. A child chases a loving parent until, suddenly, the strong arms of the father enfold the chaser. The pursuer becomes the captive; the pursued the captor. Paul put it this way: "I chase after that I may catch that which apprehended me" (Phil. 3:12).
-- calculated results --
____________
## Bond lengths and angles of COCc1cccc(S(C)(=O)=O)c1, computed (isolated molecules, atoms numbered as in the SMILES, hydrogens last)

bond	length (Å)
C1-O2	1.414
O2-C3	1.410
C3-C4	1.510
C4:C5	1.396
C5:C6	1.389
C6:C7	1.392
C7:C8	1.389
C8-S9	1.765
S9-C10	1.767
S9=O11	1.433
S9=O12	1.433
C8:C13	1.392
C13:C4	1.390

angle	value (degrees)
C1-O2-C3	112.0
O2-C3-C4	112.8
C3-C4-C5	119.9
C3-C4-C13	121.0
C5-C4-C13	119.1
C4-C5-C6	120.9
C5-C6-C7	120.2
C6-C7-C8	118.7
C7-C8-S9	119.4
C7-C8-C13	121.5
S9-C8-C13	119.1
C8-S9-C10	103.4
C8-S9-O11	108.0
C8-S9-O12	108.2

-----

# Calculated conformers (isolated molecules, atoms numbered as in the SMILES, hydrogens last, ±0.4 kJ/mol)

## Cc1sc(OC(=O)c2cnc(CO)c(O)c2)cc1C(F)(F)F

conformer  shape                                                                                                                             ΔE (kJ/mol)
1          S3-C4-O5-C6 -1°; C4-O5-C6-O7 0°; O5-C6-C8-C9 1°; N10-C11-C12-O13 -146°; C11-C12-O13-H29 -174°; hydrogen bond O15-H···O13 1.82 Å   0.00
2          S3-C4-O5-C6 -165°; C4-O5-C6-O7 -1°; O5-C6-C8-C9 1°; N10-C11-C12-O13 140°; C11-C12-O13-H29 -72°; hydrogen bond O15-H···O13 1.87 Å  3.70
3          S3-C4-O5-C6 159°; C4-O5-C6-O7 1°; O5-C6-C8-C9 178°; N10-C11-C12-O13 139°; C11-C12-O13-H29 -71°; hydrogen bond O15-H···O13 1.88 Å  4.30
4          S3-C4-O5-C6 165°; C4-O5-C6-O7 1°; O5-C6-C8-C9 178°; N10-C11-C12-O13 140°; C11-C12-O13-H29 -72°; hydrogen bond O15-H···O13 1.87 Å  4.32
5          S3-C4-O5-C6 150°; C4-O5-C6-O7 3°; O5-C6-C8-C9 179°; N10-C11-C12-O13 144°; C11-C12-O13-H29 176°; hydrogen bond O15-H···O13 1.82 Å  7.52

## Cc1sc2c(c1N[Si](C)(C)C)S[C@@H](C(=O)O)CC2

conformer  shape                                                                            ΔE (kJ/mol)
1          C5-C6-N7-Si8 -92°; C6-N7-Si8-C9 49°; S12-C13-C14-O15 97°; C13-C14-O16-H33 176°   0.00
2          C5-C6-N7-Si8 95°; C6-N7-Si8-C9 65°; S12-C13-C14-O15 103°; C13-C14-O16-H33 177°   0.19
3          C5-C6-N7-Si8 110°; C6-N7-Si8-C9 -17°; S12-C13-C14-O15 165°; C13-C14-O16-H33 6°   1.57
4          C5-C6-N7-Si8 -96°; C6-N7-Si8-C9 41°; S12-C13-C14-O15 9°; C13-C14-O16-H33 -180°   2.59
5          C5-C6-N7-Si8 97°; C6-N7-Si8-C9 140°; S12-C13-C14-O15 103°; C13-C14-O16-H33 177°  3.10

## Cc1scc(CCn2cnnc2)c1S(=O)(=O)C1CCNCC1

conformer  shape                                                                                                                    ΔE (kJ/mol)
1          C4-C5-C6-C7 92°; C5-C6-C7-N8 -55°; C6-C7-N8-C9 94°; C5-C13-S14-O15 27°; C13-S14-C17-C18 -64°; S14 on C17 equatorial      0.00
2          C4-C5-C6-C7 -93°; C5-C6-C7-N8 -169°; C6-C7-N8-C9 84°; C5-C13-S14-O15 -37°; C13-S14-C17-C18 -174°; S14 on C17 equatorial  3.00
3          C4-C5-C6-C7 97°; C5-C6-C7-N8 169°; C6-C7-N8-C9 91°; C5-C13-S14-O15 21°; C13-S14-C17-C18 62°; S14 on C17 equatorial       5.94
4          C4-C5-C6-C7 94°; C5-C6-C7-N8 -56°; C6-C7-N8-C9 -72°; C5-C13-S14-O15 19°; C13-S14-C17-C18 62°; S14 on C17 axial           7.20
5          C4-C5-C6-C7 70°; C5-C6-C7-N8 69°; C6-C7-N8-C9 -123°; C5-C13-S14-O15 -133°; C13-S14-C17-C18 -157°; S14 on C17 equatorial  7.39

## Cc1scc2c1CC[C@@H]2/N=C/c1conc1[N+](=O)[O-]

conformer  shape                                                           ΔE (kJ/mol)
1          C8-C9-N10-C11 127°; N10-C11-C12-C13 -4°; N15-C16-N17-O18 -1°    0.00
2          C8-C9-N10-C11 130°; N10-C11-C12-C13 -5°; N15-C16-N17-O18 -177°  0.00
3          C8-C9-N10-C11 133°; N10-C11-C12-C13 -4°; N15-C16-N17-O18 177°   0.05
____________
Job was a God chaser. He said, " Oh that I knew where I might find Him!" David was one; he said, "My soul followeth hard after Thee." Paul was one too: "That I may know Him...." The passionate paths of God chasers can be traced across the pages of history from Moses the stutterer, David the singer, and Paul the itinerant preacher, to contemporaries like A.W. Tozer, Leonard Ravenhill, and countless others who share one common bond: an insatiable hunger to know their Lord. These are people who relentless, passionate pursuit of Christ often made them appear foolish in the eyes of others. Yet, having tasted His goodness and glimpsed the invisible, they could be satisfied with nothing less.
"I must warn you, this is a dangerous book. If you are comfortable and complacent and want to stay that way, don't even open its pages!"
-Cindy Jacobs, Co-founder, Generals of Intercession